Terms and conditions of sale


I. Subject-matter of the Contract

Pasted in at this point: numbers from a calculation
____________
# Polymorphs of MgCuFe2H2As2O10 (computed, machine-learned potential, ±7 meV/atom)

1) P-1, 207.1 Å³ per formula unit, relative energy 0 meV/atom
   Mg: 6 O at 1.95–2.38 Å
   Fe: 5 O at 1.95–2.26 Å
   Cu: 4 O at 1.87–2.04 Å
   As: 4 O at 1.65–1.77 Å
   H: 1 O at 0.98 Å
   O: 0 to 1 As at 1.65–1.77 Å, 0 to 1 Mg at 1.95–2.38 Å, 0 to 2 Fe at 1.95–2.26 Å, 0 to 1 H at 0.98 Å, 0 to 1 Cu at 1.87–2.04 Å

2) P1, 210.6 Å³ per formula unit, relative energy 19 meV/atom
   Mg: 4 O at 1.97–2.07 Å
   Fe: 5 to 6 O at 1.83–2.24 Å
   Cu: 4 O at 1.90–1.96 Å
   As: 3 to 4 O at 1.66–1.81 Å
   H: 1 O at 0.97–0.99 Å
   O: 0 to 1 As at 1.66–1.81 Å, 0 to 2 Fe at 1.83–2.24 Å, 0 to 1 H at 0.97–0.99 Å, 0 to 1 Mg at 1.97–2.07 Å, 0 to 1 Cu at 1.90–1.96 Å

* * *

# Polymorphs of MgCuFeO2 (±3 kJ/mol)

A) R3m, 58.6 Å³ per formula unit, energy above the lowest 0.0 kJ/mol; a = 2.989 Å, c = 22.718 Å
   Mg (0.667, 0.333, 0.071): 3 O at 2.05 Å
   Fe (0.333, 0.667, 0.183): 6 O at 1.94–2.25 Å
   Cu (0.667, 0.333, 0.310): 1 O at 1.98 Å
   O (0.667, 0.333, 0.222): 3 Fe at 1.94 Å, 1 Cu at 1.98 Å
   O (0.000, 0.000, 0.119): 3 Mg at 2.05 Å, 3 Fe at 2.25 Å

B) R3m, 58.4 Å³ per formula unit, energy above the lowest 21.2 kJ/mol; a = 2.964 Å, c = 23.033 Å
   Mg (0.667, 0.333, 0.731): 3 O at 2.07 Å
   Fe (0.667, 0.333, 0.846): 6 O at 1.94–2.26 Å
   Cu (0.000, 0.000, 0.972): 1 O at 1.98 Å
   O (0.333, 0.667, 0.782): 3 Mg at 2.07 Å, 3 Fe at 2.26 Å
   O (0.000, 0.000, 0.886): 3 Fe at 1.94 Å, 1 Cu at 1.98 Å

* * *

# Polymorphs of MgCuH4O2F2 (±1.5 kcal/mol)

a) P1, 113.4 Å³ per formula unit, relative energy 29.2 kcal/mol; a = 2.873 Å, b = 6.570 Å, c = 6.664 Å, α = 66.6 °, β = 79.5 °, γ = 87.7 °
   Mg: 4 F at 1.95 Å
   Cu: 2 O at 1.93–1.95 Å, 1 F at 2.25 Å
   H: 1 O at 0.97 Å
   O: 2 H at 0.97 Å, 1 Cu at 1.93–1.95 Å
   F: 2 Mg at 1.95 Å, 0 to 1 Cu at 2.25 Å
b) P1, 100.9 Å³ per formula unit, relative energy 0.0 kcal/mol; a = 2.848 Å, b = 5.354 Å, c = 7.274 Å, α = 69.6 °, β = 82.5 °, γ = 76.5 °
   Mg: 4 F at 1.91–1.97 Å, 1 O at 2.12 Å
   Cu: 1 O at 2.11 Å
   H: 1 O at 0.97 Å
   O: 2 H at 0.97 Å, 0 to 1 Cu at 2.11 Å, 0 to 1 Mg at 2.12 Å
   F: 2 Mg at 1.91–1.97 Å

* * *

# Polymorphs of MgCuLa2O4 (±7 meV/atom)

1) Cm, 117.3 Å³ per formula unit, relative energy 121 meV/atom; a = 19.518 Å, b = 3.546 Å, c = 3.433 Å, β = 99.1 °
   La (0.671, 0.000, 0.666): 7 O at 2.36–3.08 Å
   La (0.825, 0.500, 0.308): 7 O at 2.46–2.66 Å
   Mg (0.985, 0.500, 0.499): 4 O at 2.07–2.09 Å
   Cu (0.568, 0.500, 0.073): 3 O at 1.79–2.45 Å
   O (0.924, 0.500, 0.940): 2 Mg at 2.07–2.09 Å, 2 La at 2.46–2.66 Å
   O (0.541, 0.500, 0.549): 2 Cu at 1.79 Å, 2 Mg at 2.07 Å, 2 La at 3.08 Å
   O (0.793, 0.000, 0.777): 5 La at 2.36–2.55 Å
   O (0.695, 0.500, 0.187): 1 Cu at 2.45 Å, 5 La at 2.51 Å

2) P4mm, 133.4 Å³ per formula unit, relative energy 211 meV/atom; a = 3.969 Å, c = 8.472 Å
   La (0.000, 0.000, 0.303): 8 O at 2.38–2.75 Å
   La (0.500, 0.500, 0.601): 4 O at 2.32 Å
   Mg (0.000, 0.000, 0.952): 4 O at 2.25 Å
   Cu (0.500, 0.500, 0.071): 4 O at 1.99 Å
   O (0.000, 0.500, 0.078): 2 Cu at 1.99 Å, 2 Mg at 2.25 Å, 2 La at 2.75 Å
   O (0.500, 0.000, 0.459): 4 La at 2.32–2.38 Å

3) Pmm2, 108.4 Å³ per formula unit, relative energy 57 meV/atom; a = 3.980 Å, b = 4.033 Å, c = 6.751 Å
   La (0.000, 0.500, 0.217): 8 O at 2.54–2.76 Å
   La (0.000, 0.500, 0.731): 8 O at 2.43–2.65 Å
   Mg (0.500, 0.000, 0.460): 4 O at 2.00–2.02 Å
   Cu (0.500, 0.000, 0.026): 4 O at 2.01–2.10 Å
____________

  1. The subject of purchase is strictly defined in a concluded purchase contract (confirmation of an order) and the Seller undertakes to deliver the subject of purchase including all documents pertaining to its acceptance and use at the latest on the day agreed in this purchase contract.
  2. The Buyer undertakes to accept the subject of purchase and to pay an agreed price for it.

II. Elements of tax document

  1. The Seller and the Buyer agreed that the invoice shall include all essential elements pursuant to Article 28 and consequential of Act No. 235/2004 Coll., on value added tax, as amended. The invoice is deemed to be delivered along with the subject of purchase, otherwise the Buyer is obliged to notify the Seller immediately of this fact.

III. Transport instructions, packages

  1. Transport instructions are a part of purchase contract.
  2. In the event of the use of returnable package (this shall be stated by the Seller in accompanying documentation of the business transaction), the package is permanently owned by the Seller; the Buyer is obliged to return this package to the Seller within 14 days from the date of acceptance of the subject of the Contract to company Poličské strojírny a.s.
  3. If the Buyer does not return an accepted package on this day, the Buyer undertakes to pay to the Seller the package in a full amount of cost price. Company Poličské strojírny a.s. fulfils the duty to assure return taking over and utilization of package waste in the way stipulating in the provisions of Article 13 par 1 letter c) of Act No. 477/2001 Coll., on packages. Company Poličské strojírny a.s. became involved in EKO-KOM Comprehensive Performance System under client number EK-F06030421

IV. Liability for defects, quality guarantee

Pasted in at this point: simulation data
____________
# Relaxed crystal structures (computed, ±0.05 eV/atom)

ZnCu3GaSe4
Space group P-43m (No. 215), 9 atoms in the conventional cell
Cell: a = 5.677 Å
Zn ×1 at 0.5000 0.5000 0.5000
Ga ×1 at 0.0000 0.0000 0.0000
Cu ×3 at 0.0000 0.5000 0.0000
Se ×4 at 0.2500 0.2500 0.2500
Volume 182.9 Å³ per formula unit, formation energy -0.329 eV/atom

LiMn5P3O13
Space group P2_1/m (No. 11), 44 atoms in the conventional cell
Cell: a = 8.656 Å, b = 6.380 Å, c = 9.656 Å, β = 93.73 °
Li ×2 at 0.8958 0.7500 0.4664
Mn ×4 at 0.6247 0.0010 0.7762
Mn ×2 at 0.3415 0.7500 0.9115
Mn ×2 at 0.2858 0.7500 0.5672
Mn ×2 at 0.0722 0.7500 0.1086
P ×2 at 0.9745 0.7500 0.7582
P ×2 at 0.6051 0.7500 0.4837
P ×2 at 0.6723 0.7500 0.0885
O ×4 at 0.8747 0.9498 0.7654
O ×4 at 0.7115 0.9372 0.4666
O ×4 at 0.6120 0.9480 0.1588
O ×2 at 0.6059 0.7500 0.9337
O ×2 at 0.0991 0.7500 0.8787
O ×2 at 0.5443 0.7500 0.6341
O ×2 at 0.0524 0.7500 0.6170
O ×2 at 0.4558 0.7500 0.3884
O ×2 at 0.3032 0.7500 0.1111
O ×2 at 0.8459 0.7500 0.0953
Volume 266.1 Å³ per formula unit, formation energy -2.432 eV/atom

Mn3Fe5O12
Space group P1 (No. 1), 40 atoms in the conventional cell
Cell: a = 7.534 Å, b = 7.808 Å, c = 8.631 Å, α = 66.55 °, β = 66.53 °, γ = 82.34 °
Mn ×1 at 0.2752 0.2610 0.4822
Mn ×1 at 0.9924 0.9917 0.0051
Mn ×1 at 0.5166 0.5098 0.6460
Mn ×1 at 0.2286 0.7418 0.8263
Mn ×1 at 0.9823 0.9803 0.6533
Mn ×1 at 0.2584 0.7447 0.4640
Fe ×1 at 0.9493 0.4775 0.6869
Fe ×1 at 0.5201 0.8839 0.8722
Fe ×1 at 0.2525 0.2545 0.8353
Fe ×1 at 0.7203 0.7132 0.1772
Fe ×1 at 0.4724 0.1142 0.1203
Fe ×1 at 0.0420 0.5227 0.2890
Fe ×1 at 0.4986 0.5002 0.0069
Fe ×1 at 0.7363 0.2466 0.5037
Fe ×1 at 0.7843 0.2729 0.1552
Fe ×1 at 0.7668 0.8223 0.4628
O ×1 at 0.1802 0.5406 0.4265
O ×1 at 0.2284 0.5688 0.0535
O ×1 at 0.9297 0.7674 0.2491
O ×1 at 0.8133 0.4523 0.2492
O ×1 at 0.5577 0.6937 0.0683
O ×1 at 0.2757 0.9787 0.9003
O ×1 at 0.2947 0.9297 0.2472
O ×1 at 0.0337 0.1892 0.0582
O ×1 at 0.5208 0.7217 0.7485
O ×1 at 0.2444 0.9201 0.5902
O ×1 at 0.5572 0.7097 0.4230
O ×1 at 0.0533 0.2247 0.4336
O ×1 at 0.4593 0.2920 0.5776
O ×1 at 0.7339 0.0753 0.3954
O ×1 at 0.9370 0.7600 0.5910
O ×1 at 0.7250 0.0506 0.7292
O ×1 at 0.4693 0.2828 0.2378
O ×1 at 0.9639 0.8166 0.9102
O ×1 at 0.7161 0.0101 0.0912
O ×1 at 0.2344 0.5456 0.7121
O ×1 at 0.4500 0.3154 0.9010
O ×1 at 0.0760 0.2293 0.7231
O ×1 at 0.7689 0.4298 0.9252
O ×1 at 0.7811 0.4585 0.5721
Volume 213.5 Å³ per formula unit, formation energy -1.704 eV/atom

TaIr3
Space group P6_3/mmc (No. 194), 8 atoms in the conventional cell
Cell: a = 5.518 Å, c = 4.434 Å
Ta ×2 at 0.6667 0.3333 0.2500
Ir ×6 at 0.3283 0.1641 0.7500
Volume 58.5 Å³ per formula unit, formation energy -0.707 eV/atom

Zr2ReRh
Space group Fm-3m (No. 225), 16 atoms in the conventional cell
Cell: a = 6.535 Å
Zr ×8 at 0.7500 0.2500 0.7500
Re ×4 at 0.0000 0.0000 0.5000
Rh ×4 at 0.5000 0.0000 0.5000
Volume 69.8 Å³ per formula unit, formation energy -0.561 eV/atom

Nb9Ni4Ge
Space group I4/mcm (No. 140), 56 atoms in the conventional cell
Cell: a = 13.110 Å, c = 5.039 Å
Nb ×4 at 0.0000 0.5000 0.2500
Nb ×16 at 0.7935 0.5688 0.5000
Nb ×16 at 0.0855 0.1638 0.0000
Ni ×8 at 0.2500 0.2500 0.7500
Ni ×8 at 0.1312 0.6312 0.5000
Ge ×4 at 0.0000 0.0000 0.7500
Volume 216.5 Å³ per formula unit, formation energy -0.246 eV/atom

HfMo2Se8Cl14O2
Space group P2_1/c (No. 14), 54 atoms in the conventional cell
Cell: a = 13.241 Å, b = 7.025 Å, c = 15.213 Å, β = 105.11 °
Hf ×2 at 0.5000 0.0000 0.5000
Mo ×4 at 0.0550 0.2043 0.0946
____________

  1. The Buyer is obliged to check the Goods in their acceptance. In the event of apparent defects due to transport by common carrier, the Buyer is obliged to object to these defects with the carrier. The Buyer is obliged to notify the carrier in writing of other apparent defects ascertained in acceptance of the Goods and to notify the Seller of these defects within 7 days from acceptance of the Goods at the latest. The Buyer is obliged to notify the Seller of other defects within 7 days from their ascertainment at the latest. The claims lodged later are not taken into account.
  2. The Seller provides to the Buyer guarantee for delivered Goods in the duration of 24 months from delivery date of the Goods to the Buyer for the products and articles of commerce of business groups PNEU and HEFA, the guarantee in the duration of 12 months from delivery date for the products and articles of commerce of business group ZAK and the guarantee in the duration of 6 months from delivery date for repairs and services. This guarantee is conditioned by the use of the subject of purchase in compliance with determined conditions. If the Buyer does not follow the instructions for assembly, transport or maintenance, the Buyer makes changes in the subject of purchase, replaces components or uses the materials that do not comply with original specifications, the Buyer can file claims for defects of the subject of purchase only if the Buyer proves that the defect was not caused by the above procedures, but it existed already before the above interventions of the Buyer. If the Buyer replaces the components by non-original ones or the Buyer uses the materials that do not comply with original specifications, the Buyer’s right to file claims arising out of the guarantee ceases to exist concerning all parts of the subject of purchase immediately related to these components or materials. Reasonable wear and tear of the subject of purchase, which relates to normal use, cannot be deemed defects of the subject of purchase.
  3. The claims shall be lodged in writing, they shall include identification of defective Goods and description of the defect, purchase contract number and quantity of defective pieces. At the Seller’s request, the Buyer is obliged to return to the Seller defective pieces for checking or to enable their check in another place. The Buyer is obliged to store and handle the Goods in compliance with the provisions of the relevant technical documentation; if this technical documentation for the Goods is not delivered, the Buyer is obliged to store and handle the Goods according to the nature of the Goods in the way preventing their damage or depreciation. In failure to fulfil this duty, possible claims for defective Goods will be not taken into account.
  4. The Seller shall eliminate the defects of the subject of purchase in the way that at his discretion the Seller will eliminate the defects, i.e. the Seller will repair the subject of purchase or he will deliver new components or the Seller will replace the whole subject of purchase. If the defects of the subject of purchase are not eliminated by new deliveries or repair, the Buyer can require purchase price discount or possibly the Buyer can withdraw the Contract. Replaced components pass to the Seller’s ownership and at request they shall be sent back to the Seller. If the Seller ascertains that this does not pertain to the defect under the guarantee, all costs (the cost of transport, testing and other cost) related to settlement of the claim will be charged to the Buyer.

V. Contractual penalties, compensation for damage

  1. In the event of the Buyer’s delay in acceptance of the subject of contract, the Buyer is obliged to pay to the Seller contractual penalty in the amount of 0.05% of the price for the Goods for each day of delay. The contractual penalty is due within 14 days from the date of the Seller’s call to pay. The payment of contractual penalty does not affect compensation for damage.
  2. In failure of the Buyer to take over the Goods in an agreed period or in another breach of the Buyer’s duties arising out of concluded purchase contract, the Buyer is obliged to compensate the Seller for provably incurred damage.

VI. Right of ownership and the risk of damage to the subject of purchase

  1. The right of ownership to the subject of purchase is transferred to the Buyer only upon full payment of purchase price to the Seller.
  2. The risk of damage to the subject of purchase passes to the Buyer at the moment of acceptance of the subject of purchase.

VII. Final provisions

[a table of results, not part of this text]
/*
Relaxed crystal structure (computed, machine-learned potential, ±3 kJ/mol per atom)

### Ti3V2WP6O24
Space group P1 (No. 1), 36 atoms in the conventional cell
Cell: a = 8.465 Å, b = 8.470 Å, c = 8.481 Å, α = 61.09 °, β = 61.28 °, γ = 61.20 °
Ti ×1; neighbours 6 O at 1.87–2.03 Å
Ti ×1; neighbours 6 O at 1.96–2.05 Å, 1 V at 2.84 Å
Ti ×1; neighbours 6 O at 1.95–2.07 Å
V ×1; neighbours 6 O at 2.15–2.20 Å, 1 Ti at 2.84 Å
V ×1; neighbours 6 O at 2.18 Å
P ×1; neighbours 4 O at 1.50–1.55 Å
P ×1; neighbours 4 O at 1.50–1.55 Å
P ×1; neighbours 4 O at 1.50–1.55 Å
P ×1; neighbours 4 O at 1.50–1.56 Å
P ×1; neighbours 4 O at 1.50–1.55 Å
P ×1; neighbours 4 O at 1.50–1.56 Å
W ×1; neighbours 6 O at 1.98–2.08 Å
O ×1; neighbours 1 P at 1.50 Å, 1 Ti at 1.96 Å
O ×1; neighbours 1 P at 1.50 Å, 1 Ti at 1.96 Å
O ×1; neighbours 1 P at 1.50 Å, 1 Ti at 1.95 Å
O ×1; neighbours 1 P at 1.54 Å, 1 Ti at 2.05 Å, 1 V at 2.15 Å
O ×1; neighbours 1 P at 1.52 Å, 1 W at 2.00 Å
O ×1; neighbours 1 P at 1.55 Å, 1 Ti at 2.01 Å, 1 V at 2.18 Å
O ×1; neighbours 1 P at 1.54 Å, 1 Ti at 2.05 Å, 1 V at 2.15 Å
O ×1; neighbours 1 P at 1.55 Å, 1 Ti at 2.03 Å, 1 V at 2.18 Å
O ×1; neighbours 1 P at 1.50 Å, 1 Ti at 1.96 Å
O ×1; neighbours 1 P at 1.55 Å, 1 Ti at 2.02 Å, 1 V at 2.18 Å
O ×1; neighbours 1 P at 1.56 Å, 1 W at 2.06 Å, 1 V at 2.20 Å
O ×1; neighbours 1 P at 1.50 Å, 1 Ti at 1.96 Å
O ×1; neighbours 1 P at 1.53 Å, 1 W at 1.98 Å
O ×1; neighbours 1 P at 1.54 Å, 1 Ti at 2.05 Å, 1 V at 2.16 Å
O ×1; neighbours 1 P at 1.53 Å, 1 Ti at 2.06 Å, 1 V at 2.19 Å
O ×1; neighbours 1 P at 1.53 Å, 1 W at 1.98 Å
O ×1; neighbours 1 P at 1.53 Å, 1 Ti at 2.06 Å, 1 V at 2.18 Å
O ×1; neighbours 1 P at 1.55 Å, 1 W at 2.08 Å, 1 V at 2.18 Å
O ×1; neighbours 1 P at 1.53 Å, 1 Ti at 2.07 Å, 1 V at 2.18 Å
O ×1; neighbours 1 P at 1.50 Å, 1 Ti at 1.97 Å
O ×1; neighbours 1 P at 1.56 Å, 1 W at 2.05 Å, 1 V at 2.20 Å
O ×1; neighbours 1 P at 1.54 Å, 1 Ti at 1.87 Å
O ×1; neighbours 1 P at 1.54 Å, 1 Ti at 1.87 Å
O ×1; neighbours 1 P at 1.54 Å, 1 Ti at 1.87 Å
Volume 441.5 Å³ per formula unit, formation energy -9099 kJ/mol

* * *

Relaxed crystal structures (±0.05 eV per atom)

### Sr4CaCo2S2O6
Space group P-4m2 (No. 115), 15 atoms in the conventional cell
Cell: a = 3.879 Å, c = 16.580 Å
Sr ×2 at 0.5000 0.0000 0.7052
Sr ×2 at 0.5000 0.0000 0.9152
Ca ×1 at 0.0000 0.0000 0.5000
Co ×2 at 0.0000 0.5000 0.8243
S ×2 at 0.0000 0.5000 0.6133
O ×2 at 0.5000 0.5000 0.8030
O ×2 at 0.0000 0.0000 0.8028
O ×2 at 0.0000 0.5000 0.9361
Volume 249.5 Å³ per formula unit, formation energy -34.29 eV per formula unit
Same arrangement of atoms: Sr4CaCr2S2O6

### NdFe3O6
Space group R3 (No. 146), 30 atoms in the conventional cell
Cell: a = 5.272 Å, c = 13.726 Å
Nd ×3 at 0.0000 0.0000 0.8820
Fe ×3 at 0.6667 0.3333 0.6870
Fe ×3 at 0.3333 0.6667 0.8090
Fe ×3 at 0.6667 0.3333 0.9851
O ×9 at 0.6744 0.6923 0.7421
O ×9 at 0.0221 0.5925 0.9145
Volume 110.1 Å³ per formula unit, formation energy -21.94 eV per formula unit

### W2P2O11
Space group Pnma (No. 62), 60 atoms in the conventional cell
Cell: a = 15.687 Å, b = 6.240 Å, c = 7.927 Å
P ×4 at 0.5846 0.7500 0.5937
P ×4 at 0.7541 0.7500 0.0095
W ×4 at 0.5603 0.2500 0.7379
W ×4 at 0.6975 0.2500 0.1030
O ×4 at 0.4814 0.2500 0.5466
O ×4 at 0.6524 0.2500 0.5421
O ×8 at 0.4322 0.4441 0.2908
O ×4 at 0.7638 0.2500 0.3199
O ×4 at 0.1577 0.2500 0.6208
O ×4 at 0.1029 0.2500 0.2955
O ×4 at 0.9869 0.2500 0.6056
O ×8 at 0.2087 0.9435 0.4098
O ×4 at 0.3273 0.2500 0.4811
*/

  1. Legal regulations not regulated by this Contract follow legal order of the Czech Republic, in particular Act No. 89/2012 Coll., Civil Code, as amended.
  2. In the event of disputes arising out of concluded purchase contract, the Contracting parties, pursuant to Article 89a of Act No. 99/1963 Coll., agreed on local jurisdiction of the District Court in Svitavy; in jurisdiction in rem of regional courts the Contracting parties agreed on local jurisdiction of the Regional Court in Hradec Králové.